Dismantling The White Patriarchy

Michelangelo Lamberty Jr.
4 min readMar 13, 2021

Such a small task right?

Our first action should be in educating the educators. Students, especially younger children, are easily imprinted on and the people that see kids in our society more than anyone else are our nation's teachers. Now, this next idea is purely hypothetical of course as getting a curriculum so “radical” as the one I’m to propose ever passing through a white-male-dominated political system is hysterical and a whole other issue. If we were to formulate a curriculum teaching about the ongoing negative effects of “Whiteness” and expect the brunt of our eductors (white women) to simply convey this to our children without first establishing our intentions and meanings we would have failed before we even started. In supplying information to the masses but more importantly teachers about the lasting effects of systematic discrimination and also how our current policies in education are not sufficient in combating and destroying, maybe then more will be done.

Yeah, that would be great but what can I do right now?

Each of the three major issues I addressed in the other posts have partial answers at the local level. The solution is in your own homes and local school districts.

-- simulation data --
~~~
Isostructural LiEP2O7, E = Ti, V, Cr, Mn, Fe, Co and Ni, P2_1/c (No. 14) (calculated, ±0.7 kcal/mol per atom)

| compound | a (Å) | b (Å) | c (Å) | β (°) | volume per formula unit (Å³) | formation energy from the elements (kcal/mol) |
| --- | --- | --- | --- | --- | --- | --- |
| LiTiP2O7 | 6.944 | 8.240 | 9.773 | 111.1 | 130.4 | -699 |
| LiVP2O7 | 6.904 | 8.158 | 9.667 | 111.5 | 126.6 | -663 |
| LiCrP2O7 | 6.867 | 8.072 | 9.558 | 111.2 | 123.5 | -647 |
| LiMnP2O7 | 6.868 | 8.211 | 9.684 | 113.1 | 125.6 | -625 |
| LiFeP2O7 | 6.904 | 8.132 | 9.668 | 111.3 | 126.5 | -610 |
| LiCoP2O7 | 6.898 | 8.076 | 9.592 | 111.2 | 124.6 | -566 |
| LiNiP2O7 | 6.802 | 8.010 | 9.405 | 113.1 | 117.8 | -547 |

* * *

Isostructural Li3M3P4O16, M = Ti, V, Cr, Mn, Fe, Co and Ni, P2_1 (No. 4) (±3 kJ/mol per atom)

| compound | a (Å) | b (Å) | c (Å) | β (°) | M–O distance (Å) | formation energy from the elements (kJ/mol) |
| --- | --- | --- | --- | --- | --- | --- |
| Li3Ti3P4O16 | 7.620 | 7.978 | 10.115 | 95.4 | 1.90 | -6981 |
| Li3V3P4O16 | 7.462 | 7.909 | 10.025 | 94.6 | 1.88 | -6551 |
| Li3Cr3P4O16 | 7.392 | 7.781 | 10.019 | 93.9 | 1.88 | -6318 |
| Li3Mn3P4O16 | 7.516 | 7.970 | 9.864 | 93.1 | 1.85 | -6137 |
| Li3Fe3P4O16 | 7.503 | 7.899 | 10.013 | 95.0 | 1.88 | -5920 |
| Li3Co3P4O16 | 7.468 | 7.836 | 9.920 | 95.2 | 1.85 | -5395 |
| Li3Ni3P4O16 | 7.382 | 7.733 | 9.778 | 92.7 | 1.83 | -5171 |

* * *

Relaxed crystal structures (±0.03 eV/atom)

MgW2P2O10
Space group C2/c (No. 15), 60 atoms in the conventional cell
Cell: a = 11.833 Å, b = 7.477 Å, c = 9.680 Å, β = 127.15 °
Mg ×4 at 0.5000 0.0511 0.2500
P ×8 at 0.7042 0.8674 0.1519
W ×4 at 0.7500 0.7500 0.5000
W ×4 at 0.0000 0.0000 0.5000
O ×8 at 0.8507 0.5153 0.4866
O ×8 at 0.5822 0.3672 0.9161
O ×8 at 0.6531 0.0958 0.7641
O ×8 at 0.8587 0.8051 0.9489
O ×8 at 0.8667 0.1435 0.7702
Volume 170.7 Å³ per formula unit, formation energy -2.262 eV/atom

MgW3P4O14
Space group P2_1/c (No. 14), 44 atoms in the conventional cell
Cell: a = 7.395 Å, b = 7.100 Å, c = 9.667 Å, β = 105.51 °
Mg ×2 at 0.5000 0.0000 0.0000
P ×4 at 0.4484 0.9141 0.3074
P ×4 at 0.1440 0.1973 0.3224
W ×4 at 0.8250 0.1808 0.4858
W ×2 at 0.0000 0.0000 0.0000
O ×4 at 0.2084 0.3785 0.4051
O ×4 at 0.5995 0.3669 0.3515
O ×4 at 0.3886 0.7595 0.3967
O ×4 at 0.3338 0.0967 0.3252
O ×4 at 0.6491 0.5256 0.8583
O ×4 at 0.9595 0.7887 0.8358
O ×4 at 0.0398 0.4365 0.8985
Volume 244.5 Å³ per formula unit, formation energy -1.921 eV/atom

MgWP2O7
Space group P2_1/c (No. 14), 44 atoms in the conventional cell
Cell: a = 6.420 Å, b = 8.166 Å, c = 10.880 Å, β = 108.09 °
Mg ×4 at 0.8400 0.9217 0.6911
P ×4 at 0.3802 0.7504 0.2006
P ×4 at 0.9905 0.2250 0.5454
W ×4 at 0.3388 0.0352 0.9221
O ×4 at 0.7628 0.1953 0.4403
O ×4 at 0.3008 0.5957 0.7424
O ×4 at 0.9576 0.3807 0.6173
O ×4 at 0.6235 0.1071 0.2172
O ×4 at 0.0257 0.0777 0.6307
O ×4 at 0.1602 0.2481 0.9737
O ×4 at 0.6065 0.7398 0.6783
Volume 135.6 Å³ per formula unit, formation energy -2.264 eV/atom

MgWP2O7
Space group P-1 (No. 2), 22 atoms in the conventional cell
Cell: a = 6.218 Å, b = 6.667 Å, c = 7.199 Å, α = 71.88 °, β = 67.95 °, γ = 85.01 °
Mg ×2 at 0.6709 0.2014 0.8957
P ×2 at 0.7785 0.8833 0.2467
P ×2 at 0.3677 0.3647 0.3204
W ×2 at 0.9114 0.4120 0.1697
O ×2 at 0.4015 0.1924 0.5170
O ×2 at 0.9059 0.0822 0.2081
O ×2 at 0.6521 0.4216 0.6494
O ×2 at 0.4065 0.6489 0.8635
O ×2 at 0.3683 0.0795 0.8888
O ×2 at 0.0456 0.2928 0.7725
O ×2 at 0.8401 0.7036 0.7049
~~~

For gender inequality and combating the patriarchy; teach our sons and brothers to respect their girl peers — they are equal beings and not so different from you after all. Girls are not be looked at in sexual ways just because they have some skin showing. Make it known that you are there to help fix the issue and not judge if your sons can’t fight the temptations to stare and fantasize. With addressing problems such as dress-codes for our sisters and daughters, stand up against the school. If you are certain that your district's policies are biased against girls say something! Call your superintendent, principal, the town's Board of Education — rally your neighbors and demand change.

In addressing racial discrimination in schools I am not proposing to tell all White children they're bad because they are White — I am a White Hispanic and I don’t believe I'm inherently evil. It is okay to address and acknowledge that we are privileged without adding in that we have somehow been discriminated against; it's typically a good rule of thumb to not compare someone else's hardships to your own, especially in this case, as it belittles the Black struggle. What I am proposing though is to give our children the truth about what has happened to their peers in the history of this country and what it still means today. It is okay for you to tell and schools to teach white children that they have a systematic privilege over someone else - it's what we follow with that matters. What I would advise is explaining that they can use that privilege to do good, to stand up for their Black peers. By teaching them that racial inequality and racism still exist and that it's wrong, we can create another generation to help slowly revise the system. Overall, schools need to stop the false narrative that everything is okay now and teach Black history in its full context.

Let's just stop idolizing people who don’t deserve it. In addition to that, stop teaching our kids to! This does not mean we only focus on the negative parts of history, rather just acknowledge and educate on it more expansively — give the fuller context of what the white patriarchy has done to our society. If we have to do our own research on every historical figure the current textbooks teach about, so be it. Teach your children the truth and fight to make your schools do the same.

The easiest way to rid yourself of a weed is to pull it out by its roots. The weed of white-male supremacy is deep, no one ever said it was going to be easy to uproot it. In uprooting it, we can later focus on advancing our world rather than fixing it. Women and men, Black and White, and everyone in between working together, not having to attempt to belong into a society that doesn't want them, can accomplish everything and anything.

Remember, always educate yourself and those around you- it’s our only way forward.

Works Cited

None. (2019, May 13). Budget vote for the Department of Justice & Constitutional Development. Insights into The Law in South Africa | Welcome to Go Legal. https://www.golegal.co.za/justice-system-development/.

